Humans of CHC: Ms. Kim Johnson, Smithsonian Tropical Research Institute (STRI), Marine Biology, and Freshman Biology Teacher

Background: Growing up in Moorhead City and living in the Atlantic Beach area, Mrs. Johnson learned to hunt, fish, crab, and love whatever wasn’t inside of a building. She attended Havelock High School, and went to Longwood University in Farmville, Virginia. Kim earned her Bachelor’s degree in Biology and then stayed for her Master’s degree in Environmental Science. After working mainly on studying Ornithology, Kim went to get her teaching certification and, after being a substitute for First Colonial and Cape Henry while working on her Master’s thesis, she became a teacher at Cape Henry.


A burning passion for environmental and the outdoor studies, ornithology, the study of birds, and marine biology being her two top areas of expertise, formulated as a result of living at the beach for a large portion of her life. As well as teaching and chaperoning, Ms. J also loves interacting with students. Since she loves listening to live music at concerts, listening to students sing is the next best thing. Also, Kim loves to travel, and chaperones the STRI trip to Panama every year. It allows her to combine most of her top interests, students, singing, traveling, and environmental science. “Each year is different,” she mentioned. Kim continued on to say that each group will do similar things, but each experience is different. It varies with the type of people, some are rowdier, some are more friendly, and some sing more than the others, and this past year’s trip was coupled with a “healthy amount of singing” to aid them on their journeys through the mountains, bus rides, and beaches.


Something most people don’t know about you:

While Ms. J was attending Longwood, another teacher in the Cape Henry Science Department, Mrs. Whitney, attended Longwood simultaneously. The two met each other while at Longwood, but they went their own ways in regards to after college. While Kim went on to get her Master’s, Mrs. Whitney started teaching in Farmville, but then moved on to Cape Henry after a few years of teaching there. Kim is also what she likes to call “a bird nerd,” or in other terms, a scientist interested primarily in studying birds.


Best Experiences:

Kim, being a seasoned traveler, has visited many places like Panama, Shenandoah, and Curçao. While she was in Curçao, she was able to feed sharks, which fascinated her, since she has a deep love for marine life. She was also able to fly a small plane through the Shenandoah Valley during October. Kim recalled seeing the “beauty of fall” as all the leaves were turning orange, red, yellow, and brown as the seasons changed. Although feeding sharks and flying a plane over a mountain range is cool, she said that her best experience was being able to have kids and raising a family. A close second would be seeing her students get excited to learn about science and the things that she is interested in as well.

Pasted in at this point: simulation data
____________
Acidities (computed, gas phase, 298.15 K, ±2 kJ/mol)

NCc1ncc(C(=O)O)cn1:

ion formed	atom	deprotonation enthalpy (kJ/mol)
NCc1ncc(C(=O)[O-])cn1	O	1380

NCc1ncc(C(N)=O)cn1:

ion formed	atom	deprotonation enthalpy (kJ/mol)
[NH-]C(=O)c1cnc(CN)nc1	N	1438

NCc1ncc(CO)cn1:

ion formed	atom	deprotonation enthalpy (kJ/mol)
NCc1ncc(C[O-])cn1	O	1505
____________



Of course, getting your masters isn’t a cake walk, so earning that was definitely an achievement. Becoming a teacher, was also not an easy task, neither was the creation of the STRI program, which required intercontinental coordination, planning, funding, and overall support. Then, there’s the biggest challenge of all, getting out of bed. Everyone has trouble with that one every once in a while if not all or most of the time. Even though she’d worked so hard to create such an amazing travel and science program, she claimed that her biggest accomplishment was being able to be a mom.


Tough Experiences and Lessons Learned:

Through many years of teaching, many classes taught, many hours of hiking, many days of traveling, her main lesson learned, and one which she preaches constantly, is to stay true to oneself. Why would you lie to yourself if you want to improve your overall character. She reminded people that humans life is valuable, and that spending time with your family is more important than being online or shopping all of the time.


Hopes and Plans for the Future:

Continuing on her path of Environmental Research and activity, Kim wishes to travel more and to possibly become a nature photographer. As a final goal, she’d love to earn her Ph.D. in something related to environmental science. Along the way, Ms. J wishes to also give a Ted Talk “just so [she] can say that [she] did a Ted Talk.